'''
**Geometry, computed (isolated molecules, Å, at the energy minimum)**

45
C16H21FN4O2S
H 4.1049 -2.3545 -0.0702
H 1.1946 0.2190 -1.8636
H -2.5081 -0.5595 1.2612
C -1.1550 -3.1668 -0.7416
H -3.6577 5.4026 2.0586
H -0.2511 -2.5191 -4.0730
S 1.8144 -1.4105 -3.4985
C 3.2139 -2.3536 -0.6990
H -0.0016 -4.6201 -2.7686
H -4.4396 2.7614 3.6211
H 4.1203 -0.4998 -2.5090
F -1.9012 -4.2373 -0.6114
H 2.0614 0.7080 0.3946
C 2.4260 -0.3136 0.4849
C 1.4512 -0.8361 -1.7792
H 4.7117 -0.0729 -0.9025
N -2.0099 0.2905 1.0538
N -3.5493 5.0650 4.1007
O -1.5758 -2.1019 -0.0537
H 2.4583 -2.9672 -0.2053
H -1.9974 5.3807 2.6328
H 3.3378 -0.3096 1.0835
C -2.4813 1.4413 1.6793
H 1.2049 -3.3784 -4.5885
C -0.0436 -2.9349 -1.4710
H 1.6769 -0.8943 1.0236
H -2.8646 4.8091 4.8003
H -3.7994 6.0287 4.2711
C 3.8294 -0.0881 -1.5433
C 0.2720 -1.5550 -1.2140
C -2.9788 4.9171 2.7611
C -0.9674 0.2466 0.1818
N -3.7304 2.5685 2.9376
C 0.7382 -2.8498 -3.7583
N -3.5118 1.3108 2.5059
H 1.5943 -4.1002 -2.2231
H -1.2098 3.1413 0.9917
H 3.4730 -2.8097 -1.6538
C -2.0242 2.7711 1.5827
C -0.6892 -1.0872 -0.3666
H 3.5000 0.9420 -1.6892
C 2.7283 -0.9201 -0.8859
C 0.6102 -3.7488 -2.5316
C -2.8708 3.4674 2.4212
O -0.3040 1.2177 -0.1465

Structure: CC(C)(C)[C@H]1SCCc2c(F)oc(C(=O)Nc3cc(CN)[nH]n3)c21

40
C14H20N4OS
C -0.6554 0.3197 -1.7048
C 0.1197 3.1659 2.2078
H -1.5964 -1.2243 -0.5954
H 1.5612 0.2607 0.3165
H 2.0940 -4.1715 0.8756
H 0.7605 -2.6464 -2.8138
H 1.4218 0.0814 -2.3209
O 0.3340 -1.7109 1.4237
H 0.2024 3.3522 1.1484
H 1.1220 1.5283 -1.3466
N -0.4704 4.0442 2.9987
H -1.4289 0.4402 -3.7232
C 0.7078 0.8810 -2.1150
H 2.3697 1.1405 2.1290
C 0.8284 -2.3875 0.3452
H -2.1561 -0.9067 1.6253
N 0.7983 0.5642 0.9079
C 1.6050 -3.5505 0.1474
C 1.3219 0.8588 2.2422
H 1.2924 -0.0026 2.9113
C 0.5959 2.0063 2.8802
H -1.6898 2.1809 -2.0490
H 0.5958 1.4724 -3.0249
N 0.8523 -2.7613 -1.8235
C -1.4082 -0.1242 1.7287
S -0.4170 3.4250 4.5037
C -1.2955 -0.3133 -2.9464
H 2.1048 -4.4880 -1.8132
H -1.1227 1.9800 -0.3887
H -1.1128 -0.0773 2.7752
N 0.3546 2.0280 4.1799
C -0.2168 -0.4573 0.8600
C 1.6033 -3.7431 -1.2221
C -0.5855 -0.7972 -0.6367
H -2.5450 1.0914 -0.9568
H -0.6726 -1.1056 -3.3643
H -2.2717 -0.7403 -2.7140
C -1.5577 1.4605 -1.2404
H -1.8431 0.8305 1.4432
C 0.3997 -1.9044 -0.8502

Structure: CC(C)(C)[C@H]1c2[nH]ccc2O[C@@]1(C)NCc1cnsn1

25
C8H12N4O
N -3.8364 -2.1009 1.9102
C -2.0499 -0.1819 -0.5144
C 2.0650 2.0930 -0.1520
N -4.3252 -1.0466 0.0085
O -2.4110 0.3559 -1.5401
H 1.4866 2.5401 0.6563
H 2.3606 0.5258 -2.3831
H 1.8431 2.6356 -1.0716
H 3.6348 0.1351 -1.2234
H -5.7150 -2.0605 1.1098
C 2.5729 0.0175 -1.4422
H 2.3641 -1.0442 -1.5722
C 2.0624 -0.1241 0.9987
H 3.1248 2.2200 0.0716
H 1.8503 -1.1906 0.9198
H -0.0055 0.9833 -1.5974
N -4.7551 -1.7724 1.0173
N -2.7286 -1.5654 1.4756
C 1.7364 0.6032 -0.2994
H 3.1215 -0.0078 1.2296
C 0.2894 0.4850 -0.6772
C -3.0382 -0.9275 0.3192
C -0.6649 -0.1638 -0.0010
H 1.4895 0.2787 1.8342
H -0.4715 -0.6877 0.9233

Structure: CC(C)(C)/C=C/C(=O)c1nn[nH]n1

25
C8H12N4O
H 2.6584 2.7400 -0.9781
N -2.3186 -3.2431 0.2595
H 0.2383 0.1384 -2.0448
H -0.1131 1.8749 -2.0134
C -0.9177 -1.1929 0.2120
H 1.1191 3.3943 -0.4123
H 3.1177 0.3221 -0.9035
H 1.4614 1.3009 -2.5671
C 1.8538 2.6032 -0.2560
C -2.0403 -2.0325 0.7339
C 1.2188 1.2211 -0.4292
H -3.8301 -4.4494 0.9161
N -2.8870 -1.6654 1.7284
C 0.6579 1.1209 -1.8511
C 2.2989 0.1586 -0.2011
C -0.7666 0.1145 0.8721
N -3.7190 -2.6576 1.8908
H 2.2730 2.7184 0.7447
N -3.3508 -3.5690 1.0056
H 2.7017 0.2325 0.8096
C 0.1168 1.0942 0.6007
'''

Copy the lines before this exactly.

**Geometry, computed (isolated molecules, Å, at the energy minimum)**

45
C16H21FN4O2S
H 4.1049 -2.3545 -0.0702
H 1.1946 0.2190 -1.8636
H -2.5081 -0.5595 1.2612
C -1.1550 -3.1668 -0.7416
H -3.6577 5.4026 2.0586
H -0.2511 -2.5191 -4.0730
S 1.8144 -1.4105 -3.4985
C 3.2139 -2.3536 -0.6990
H -0.0016 -4.6201 -2.7686
H -4.4396 2.7614 3.6211
H 4.1203 -0.4998 -2.5090
F -1.9012 -4.2373 -0.6114
H 2.0614 0.7080 0.3946
C 2.4260 -0.3136 0.4849
C 1.4512 -0.8361 -1.7792
H 4.7117 -0.0729 -0.9025
N -2.0099 0.2905 1.0538
N -3.5493 5.0650 4.1007
O -1.5758 -2.1019 -0.0537
H 2.4583 -2.9672 -0.2053
H -1.9974 5.3807 2.6328
H 3.3378 -0.3096 1.0835
C -2.4813 1.4413 1.6793
H 1.2049 -3.3784 -4.5885
C -0.0436 -2.9349 -1.4710
H 1.6769 -0.8943 1.0236
H -2.8646 4.8091 4.8003
H -3.7994 6.0287 4.2711
C 3.8294 -0.0881 -1.5433
C 0.2720 -1.5550 -1.2140
C -2.9788 4.9171 2.7611
C -0.9674 0.2466 0.1818
N -3.7304 2.5685 2.9376
C 0.7382 -2.8498 -3.7583
N -3.5118 1.3108 2.5059
H 1.5943 -4.1002 -2.2231
H -1.2098 3.1413 0.9917
H 3.4730 -2.8097 -1.6538
C -2.0242 2.7711 1.5827
C -0.6892 -1.0872 -0.3666
H 3.5000 0.9420 -1.6892
C 2.7283 -0.9201 -0.8859
C 0.6102 -3.7488 -2.5316
C -2.8708 3.4674 2.4212
O -0.3040 1.2177 -0.1465

Structure: CC(C)(C)[C@H]1SCCc2c(F)oc(C(=O)Nc3cc(CN)[nH]n3)c21

40
C14H20N4OS
C -0.6554 0.3197 -1.7048
C 0.1197 3.1659 2.2078
H -1.5964 -1.2243 -0.5954
H 1.5612 0.2607 0.3165
H 2.0940 -4.1715 0.8756
H 0.7605 -2.6464 -2.8138
H 1.4218 0.0814 -2.3209
O 0.3340 -1.7109 1.4237
H 0.2024 3.3522 1.1484
H 1.1220 1.5283 -1.3466
N -0.4704 4.0442 2.9987
H -1.4289 0.4402 -3.7232
C 0.7078 0.8810 -2.1150
H 2.3697 1.1405 2.1290
C 0.8284 -2.3875 0.3452
H -2.1561 -0.9067 1.6253
N 0.7983 0.5642 0.9079
C 1.6050 -3.5505 0.1474
C 1.3219 0.8588 2.2422
H 1.2924 -0.0026 2.9113
C 0.5959 2.0063 2.8802
H -1.6898 2.1809 -2.0490
H 0.5958 1.4724 -3.0249
N 0.8523 -2.7613 -1.8235
C -1.4082 -0.1242 1.7287
S -0.4170 3.4250 4.5037
C -1.2955 -0.3133 -2.9464
H 2.1048 -4.4880 -1.8132
H -1.1227 1.9800 -0.3887
H -1.1128 -0.0773 2.7752
N 0.3546 2.0280 4.1799
C -0.2168 -0.4573 0.8600
C 1.6033 -3.7431 -1.2221
C -0.5855 -0.7972 -0.6367
H -2.5450 1.0914 -0.9568
H -0.6726 -1.1056 -3.3643
H -2.2717 -0.7403 -2.7140
C -1.5577 1.4605 -1.2404
H -1.8431 0.8305 1.4432
C 0.3997 -1.9044 -0.8502

Structure: CC(C)(C)[C@H]1c2[nH]ccc2O[C@@]1(C)NCc1cnsn1

25
C8H12N4O
N -3.8364 -2.1009 1.9102
C -2.0499 -0.1819 -0.5144
C 2.0650 2.0930 -0.1520
N -4.3252 -1.0466 0.0085
O -2.4110 0.3559 -1.5401
H 1.4866 2.5401 0.6563
H 2.3606 0.5258 -2.3831
H 1.8431 2.6356 -1.0716
H 3.6348 0.1351 -1.2234
H -5.7150 -2.0605 1.1098
C 2.5729 0.0175 -1.4422
H 2.3641 -1.0442 -1.5722
C 2.0624 -0.1241 0.9987
H 3.1248 2.2200 0.0716
H 1.8503 -1.1906 0.9198
H -0.0055 0.9833 -1.5974
N -4.7551 -1.7724 1.0173
N -2.7286 -1.5654 1.4756
C 1.7364 0.6032 -0.2994
H 3.1215 -0.0078 1.2296
C 0.2894 0.4850 -0.6772
C -3.0382 -0.9275 0.3192
C -0.6649 -0.1638 -0.0010
H 1.4895 0.2787 1.8342
H -0.4715 -0.6877 0.9233

Structure: CC(C)(C)/C=C/C(=O)c1nn[nH]n1

25
C8H12N4O
H 2.6584 2.7400 -0.9781
N -2.3186 -3.2431 0.2595
H 0.2383 0.1384 -2.0448
H -0.1131 1.8749 -2.0134
C -0.9177 -1.1929 0.2120
H 1.1191 3.3943 -0.4123
H 3.1177 0.3221 -0.9035
H 1.4614 1.3009 -2.5671
C 1.8538 2.6032 -0.2560
C -2.0403 -2.0325 0.7339
C 1.2188 1.2211 -0.4292
H -3.8301 -4.4494 0.9161
N -2.8870 -1.6654 1.7284
C 0.6579 1.1209 -1.8511
C 2.2989 0.1586 -0.2011
C -0.7666 0.1145 0.8721
N -3.7190 -2.6576 1.8908
H 2.2730 2.7184 0.7447
N -3.3508 -3.5690 1.0056
H 2.7017 0.2325 0.8096
C 0.1168 1.0942 0.6007

Sunday 31 March 2019

Do it Now

Pursuing your goals and aspirations is to many a must but to some, it is only when that particular opportunity presents itself. A good number of persons have allow and probably watched great goals slip away and at the end attribute their failures to someone or a refurbish excuse.
Time they say is the currency of life and this is one thing that cannot be recovered once lost.

The latent thief of our time is PROCRASTINATION. Exhale! Are you serious? Is the writer correct? You mean, procrastination? I say emphatically YES, procrastination. “Procrastination comes from the Latin word ‘pro’, meaning ‘forward, forth, or in favor of,’ and ‘crastinus,’ meaning ‘of  tomorrow'” (Klein, 1971).

The Oxford learners dictionary explains it as "to delay doing something that you should do, usually because you do not want to do it" but in simple terms, it's eating or mortgaging your precious today for a tomorrow that is not certain or a deliberate and conscious transfer or not finishing a task now to a later time not even sure of. This has kept too many people going round a circle without visual advancement in their set goals. The excuse rate amongst youth is on a geometric increase due to this self-inflict injury and until you rise up to put a perpetual stop to it, it will unknowingly continue to or tend to reduce your supposed achievements.

It may interest you to know that only you, I mean you can get rid of it. Take a pause and think on past great opportunities one would have explored and make the best from if not this epidemic that is allowed into your schedule.

Studies conducted by Beswick, Rothblum & Mann, 1988; Gallagher, 1992; Rothblum, Solomon & Murakami, 1986 reports that 40% to over 50% of college students procrastinate. And this, one would agree is a big threat to our educational life which has direct effect on our undergraduates that translate to the now graduates as much to the generations yet unborn. It is really disheartening to note here how tertiary institutions are unknowingly producing what it's termed 'uneducated graduates'.

This is because when they ought to study to know and understand, they procrastinate to a later time or day which maybe close to examination thereby making or leave them with no choice but to cram or possibly indulge in examination malpractice. It has eaten into so many aspects of the human life even in business and the best time to eradicate it is NOW.

Effects of Procrastination
1. It steals time
Once a schedule is shifted, it is sometimes difficult to make judicious use of the lost moment hence rub you of your best output.

"Lost time is NEVER found again - Benjamin Franklin. I want to believe the word 'never' according to Benjamin in the above quote is not as though you cannot do it again but cannot achieve good results as much as you would have if not lost.
2. Reduce your Personality
Yes, it has the power of reducing ones personalities because once you consciously or unconsciously procrastinate over time, it somewhat be part of you which is a shouting character people around tend see hence the level of responsibility in such a fellow is drastically reduced.
Remember, your personality is you!
3. Poor decision making
One's decision making ability is weaken over time because the active force to act that naturally comes with a healthy decision is subsequently over powered by 'I'll do it later' thereby retarding a sound and better decision since it may not be carried out as when due.
Don't forget, you are directly proportional to the decisions you take or fail to take.
4. Mental stress
The real you is your mind and the level of your productivity is basically how stable the mind is. The mind is the powerhouse of our mental faculty. When schedules are pushed to a next time, it puts more work to the presumed time which also gives the brain more work because it will need to process, analyze and monitor every task as it comes.

Activities are decisions in an active state which are the end product of ideas and they can come per moment, so postponing the now to a later time directly giving the brain more work and stress.
A mental stress can lead to spontaneous inflow of ideas, bearing in mind that ideas they say rules the world.

5. Incomplete task
Task is an activity that needs to be accomplished within a defined period of time or by a deadline. So, when procrastination becomes the order of the day, it is obvious that productivity is bond to suffer which will in all means inhibit once next level of achievement.

Escape tips
1. Set short time goals that are realistic.
2. Deliberately and consciously follow your schedule.
3. Avoid the word "Later" and master the word "Now".

The big question is, why procrastinate when you can actually do it that moment?
According to a Spanish, “Tomorrow is often the busiest day of the week.” So, why wait till tomorrow when tomorrow is already shocked up with its own activities.
It will be better and more beneficial to do whatever it's supposed to be done as at the very moment fit for it as there will be no better time than that.

Never give in to laziness, low self-esteem nor unnecessary side attractions at the detriment of your schedule which has the ability to lunch you into the spotlight always admired.
“A year from now you may wish you had started today.” - Karen Lamb.
There's actually no right moment to take full responsibility of your schedule than now.
I will leave you with a striking word of Thomas Jefferson - "Never put off for tomorrow, what you can do today".

Do it now because now is the right time.


  1. It's a clear motivating piece. Do it now instead of waiting to the time you feel is the best. One can build better future by start working from today instead of waiting till tomorrow. Do it now....

  2. Nice nugget. Keep it coming boss. 👍🏽

  3. Motivating. Nice piece bro.

  4. Cool. Continue the good work...
